Tuesday, June 25, 2013

Lousiana Democratic Senator Mary Landrieu Thinks South Dakota Borders Canada (Hint: It Doesn’t)

Original Post: Weasel Zippers

Product of government school education?

Looks like geography lessons may be in order for the U.S. Senate.

Louisiana Democrat Mary Landrieu made an embarrassing gaffe Thursday during a debate on the Senate Floor, stating that South Dakota borders Canada.

The Southerner seemed to have overlooked the state’s northern neighbor, North Dakota.

The comment came during a floor discussion on an amendment regarding a security fence, presented by South Dakota Republican John Thune.

She was trying to express her opposition to Thune’s proposal about constructing a 350-mile double layered fence along the Mexico border, saying that she places more trust in the opinion of Arizona Sen. John McCain — because McCain’s state borders Mexico.

“A smart fence which is what Senator McCain and I want to build – since he’s from Arizona, I think he knows more about this than the Senator from South Dakota, who only has a border with Canada that is quite different.”

Landrieu, 57, chairs the Senate Homeland Security Appropriations Subcommittee.

Her office did not respond to a request for comment about the buzz over the mistake.\

This isn't the first time a Democrat lawmaker has made huge blunders in regards to basic geography. Remember how much flak they gave Sarah Palin for her Russian comment? Peggy West doesn't know where Arizona is. Maybe Democrat policy is so screwed up because they don't know where things are. As though they're detached from reality.

Wednesday, June 19, 2013


Original Post: The Blaze

Liz Klimas

FBI Director Robert Mueller told the Senate Judiciary Committee Wednesday, yes, the government does use drones over U.S. soil for surveillance — but not too much.

When asked by Sen. Chuck Grassley (R-Iowa) about the use of unmanned aircraft, Mueller said “Our footprint is very small. We have very few,” according to Wired.

ederal Bureau of Investigation (FBI) Director Robert Mueller testifies during a hearing before the Senate Judiciary Committee June 19, 2013 on Capitol Hill in Washington, DC. Mueller confirmed that the FBI uses drones for domestic surveillance during the hearing on FBI oversight. Grassley pressed, asking about their purpose, to which Mueller said they were for surveillance. Surveillance on U.S. soil?

“Yes, in a very, very minimal way, and seldom,” Mueller said.

The Huffington Post reported Sen. Dianne Feinstein (D-Calif.) expressing privacy concerns over the use of drones and calling them “the greatest threat to the privacy of Americans.”

In terms of privacy protections built into the drone program at the moment, Mueller said the program itself “is very narrowly focused on particularized cases and particularized needs,” which he called “the principal privacy limitation we have.”

He did say the bureau was in the “initial stages” of developing privacy guidelines though.

In May of this year, Attorney General Eric Holder revealed that the Obama administration had killed four Americans using drones in Yemen and Pakistan. Sen. Rand Paul (R-Ky.) also showed letters sent by Holder that said “the President has the power to authorize lethal force, such as a drone strike, against a U.S. citizen on U.S. soil, and without trial.”

'''
## Relaxed crystal structures (calculated, ±0.03 eV per atom)

PbSnS2
Space group R3m (No. 160), 24 atoms in the conventional cell
Cell: a = 3.842 Å, c = 51.608 Å
Sn ×3 at 0.3333 0.6667 0.1791
Sn ×3 at 0.3333 0.6667 0.3447
Pb ×3 at 0.0000 0.0000 0.2363
Pb ×3 at 0.3333 0.6667 0.0717
S ×3 at 0.6667 0.3333 0.1530
S ×3 at 0.0000 0.0000 0.3183
S ×3 at 0.6667 0.3333 0.2644
S ×3 at 0.0000 0.0000 0.0999
Volume 109.9 Å³ per formula unit, formation energy -1.31 eV per formula unit

KZnBP2O8
Space group C2/c (No. 15), 104 atoms in the conventional cell
Cell: a = 12.494 Å, b = 12.718 Å, c = 8.382 Å, β = 91.25 °
K ×4 at 0.0000 0.0330 0.2500
K ×4 at 0.0000 0.5975 0.7500
Zn ×8 at 0.8745 0.1875 0.9390
B ×8 at 0.8172 0.6100 0.0735
P ×8 at 0.1300 0.8204 0.4406
P ×8 at 0.8100 0.4182 0.9074
O ×8 at 0.1472 0.5841 0.2642
O ×8 at 0.3104 0.4110 0.5874
O ×8 at 0.7023 0.6247 0.0685
O ×8 at 0.8640 0.6681 0.5057
O ×8 at 0.1243 0.7020 0.4849
O ×8 at 0.6739 0.6626 0.7770
O ×8 at 0.0197 0.8663 0.4640
O ×8 at 0.8534 0.4749 0.4692
Volume 166.5 Å³ per formula unit, formation energy -33.17 eV per formula unit

MgCoLa4O8
Space group Cmmm (No. 65), 28 atoms in the conventional cell
Cell: a = 5.386 Å, b = 12.729 Å, c = 5.387 Å
La ×4 at 0.5000 0.3635 0.5000
La ×4 at 0.5000 0.1371 0.0000
Mg ×2 at 0.5000 0.5000 0.0000
Co ×2 at 0.0000 0.5000 0.5000
O ×8 at 0.7532 0.5000 0.2511
O ×4 at 0.5000 0.1808 0.5000
O ×4 at 0.0000 0.1748 0.0000
Volume 184.7 Å³ per formula unit, formation energy -45.57 eV per formula unit

---

### MgWF5
Space group P-1 (No. 2), 14 atoms in the conventional cell
Cell: a = 5.247 Å, b = 5.446 Å, c = 7.433 Å, α = 111.25 °, β = 95.39 °, γ = 105.78 °
Mg ×2 at 0.5252 0.2373 0.7228
W ×1 at 0.0000 0.0000 0.0000
W ×1 at 0.0000 0.5000 0.5000
F ×2 at 0.1462 0.3906 0.2401
F ×2 at 0.7137 0.6074 0.3723
F ×2 at 0.1889 0.8552 0.1697
F ×2 at 0.6600 0.7982 0.0702
F ×2 at 0.6852 0.1548 0.4642
Volume 93.0 Å³ per formula unit, formation energy -19.50 eV per formula unit

### Na8Ca2La2Si3S3O24
Space group P1 (No. 1), 126 atoms in the conventional cell
Cell: a = 9.266 Å, b = 9.273 Å, c = 22.063 Å, α = 90.18 °, β = 90.01 °, γ = 119.86 °
Na: neighbours 5 to 8 O at 2.18–3.03 Å
Ca: neighbours 6 to 8 O at 2.24–3.04 Å
La: neighbours 7 to 10 O at 2.25–2.88 Å
Si: neighbours 4 O at 1.61–1.66 Å
S: neighbours 4 O at 1.45–1.49 Å
O: neighbours 0 to 1 Si at 1.61–1.66 Å, 0 to 1 Ca at 2.24–3.04 Å, 0 to 4 Na at 2.18–3.03 Å, 0 to 1 La at 2.25–2.88 Å, 0 to 1 S at 1.45–1.49 Å
Volume 548.1 Å³ per formula unit, formation energy -110.76 eV per formula unit


Reactions of solids, 0 K (computed)

K2Se + CaTe -> K2Te + CaSe
Formation energies (eV): K2Se -3.84; CaTe -3.79; K2Te -3.56; CaSe -4.63.
ΔE = 1×(-3.56) + 1×(-4.63) − 1×(-3.84) − 1×(-3.79) = -0.56 ± 0.15 eV

6 RbCl + Gd2Se3 -> 3 Rb2Se + 2 GdCl3
Formation energies (eV): RbCl -4.519; Gd2Se3 -10.823; Rb2Se -3.748; GdCl3 -10.527.
ΔE = 3×(-3.748) + 2×(-10.527) − 6×(-4.519) − 1×(-10.823) ≈ 5.64 ± 0.5 eV

* * *

Be3N2 + Gd2Se3 -> 3 BeSe + 2 GdN
Formation energies (kcal/mol): Be3N2 -143.6; Gd2Se3 -249.6; BeSe -48.6; GdN -80.6.
ΔE = 3×(-48.6) + 2×(-80.6) − 1×(-143.6) − 1×(-249.6) ≈ 86 ± 8 kcal/mol

3 Cs2S + Nd2Se3 -> 3 Cs2Se + Nd2S3
Formation energies (kcal/mol): Cs2S -86; Nd2Se3 -254; Cs2Se -89; Nd2S3 -279.
ΔE = 3×(-89) + 1×(-279) − 3×(-86) − 1×(-254) = -34 ± 10 kcal/mol

2 LiI + SrO -> Li2O + SrI2
Formation energies (kcal/mol): LiI -65; SrO -142; Li2O -144; SrI2 -136.
ΔE = 1×(-144) + 1×(-136) − 2×(-65) − 1×(-142) = -8 ± 2 kcal/mol
'''
(end of the data)

The FAA was charged with drafting new regulations that would open up the skies of America to more private, commercial and military drone use by 2015.

Homeland Security graduates first Corps of Obama’s Brown Shirts – Homeland Youth

Original Post: From The Trenches World Report

It Makes Sense Blog October 7, 2012. Vicksburg. The federal government calls them FEMA Corps. But they conjure up memories of the Hitler Youth of 1930’s Germany. Regardless of their name, the Dept of Homeland Security has just graduated its first class of 231 Homeland Youth. Kids, aged 18-24 and recruited from the President’s AmeriCorp volunteers, they represent the first wave of DHS’s youth corps, designed specifically to create a full time, paid, standing army of FEMA Youth across the country.

On September 13, 2012, the Department of Homeland Security graduated its first class of FEMA Corps first-responders. While the idea of having a volunteer force of tens of thousands of volunteers scattered across the country to aid in times of natural disasters sounds great, the details and timing of this new government army is somewhat curious, if not disturbing.

The first problem one finds with this ‘new army’ is the fact that they are mere children. Yes, 18 is generally the legal age a person can sign a contract, join the military or be tried as an adult. But ask any parent – an 18, 20 or even a 24 year-old is still a naïve, readily-influenced kid.

The second problem with this announcement and program is its timing. Over the past two years, President Obama has signed a number of Executive Orders suspending all civil and Constitutional rights and turning over management of an America under Martial Law to FEMA. Also in that time, domestic federal agencies under DHS, including FEMA, have ordered billions of rounds of ammunition as well as the corresponding firearms. Admittedly, these new weapons and ammunition aren’t to be used in some far-off war or to fight forest fires in California, but right here on the streets of America.

Individuals around the US have begun reporting the site of strange, new, heavily-armed FEMA fighting vehicles. What would a disaster relief agency like FEMA need with 2,500 brand new GLS armored fighting vehicles? According to the agency’s own mandate, as well as President Obama’s recent Executive Order, the answer is ‘population control’ during a time of Martial Law.

One set of images made available by Rense.com shows trailer after trailer carrying these new DHS and FEMA armored fighting vehicles, complete with machine gun slots. They’re labeled with the usual backward American flag and the title, ‘Homeland Security’. Below that and the DHS logo, it also reads, ‘Immigration & Customs Enforcement’. Joining those markings, the black vehicles with white lettering also display ‘POLICE/RESCUE’ on one side and ‘Special Response Team’ on the other.

FEMA Deputy Administrator Rich Serino gave the keynote address at the ‘Induction Ceremony’ for the inaugural class of FEMA Corps members. According to the DHS website, ‘Corps members assist with disaster preparedness, response, and recovery activities, providing support in areas ranging from working directly with disaster survivors to supporting disaster recovering centers to sharing valuable disaster preparedness and mitigation information with the public.’

Serino describes what the first FEMA Corps class has accomplished so far, as well as where they’ll be going next:

‘Yesterday, we welcomed 231 energetic members into the first ever FEMA Corps class. The members just finished off their first month of training with our partners at the Corporation for National and Community Service (CNCS) and are one step closer to working in the field on disaster response and recovery. They will now head to FEMA’s Center for Domestic Preparedness to spend the next two weeks training in their FEMA position-specific roles. Once they complete both the CNCS and FEMA training, these 231 dedicated FEMA Corps members will be qualified to work in one of a variety of disaster related roles, ranging from Community Relations to Disaster Recovery Center support.’

Unlike most local disaster response teams who are volunteers, training periodically and only showing up when there’s a disaster, the FEMA Corps will be a paid, full time, standing army of government youth. FEMA Deputy Administrator Sarino goes on to explain, ‘The new members, who range in age from 18-24 years old, will contribute to a dedicated, trained, and reliable disaster workforce by working full-time for ten months on federal disaster response and recovery efforts.’

In closing his announcement of the first graduating class of FEMA Corps Youth, Sarino describes his and the agency’s vision of the future, one where ‘FEMA Corps sets the foundation for a new generation of emergency managers’.

As we detailed in the August 28 Whiteout Press article ‘History of DHS Ammunition Purchases’, federal emergency management agencies are looking more and more like a military army every day.

The federal government’s procurement website actually lists DHS’ requests for bids to supply it with ammunition and military weaponry. All of the orders listed in the above article, including the orders for hundreds of millions of rounds of ammunition, are publicly available at http://www.fbo.gov.

One look at a chart of DHS ammunition purchases over the past decade reveals a drastic spike in orders of bullets recently, totaling in the billions of rounds. Other charts available online show a similar drastic spike in the purchases of accompanying weaponry by the Department of Homeland Security.

What is the US federal government preparing for? And why does it feel it needs an army of brainwashed youth, millions of guns, thousands of armored fighting vehicles and literally billions of rounds of ammunition, just to provide relief to the American people during a natural disaster? Any historian will tell you it sounds more like the arming of the Hitler Youth than an army of first responders fighting forest fires and hurricanes.

Teen Faces Year in Jail and $500 Fine After Wearing NRA Shirt to School

Original Post: Reason

Zenon Evans

Back in April, Logan Middle School in West Virginia found itself at the center of controversy when it suspended Jared Marcum, called the police, and had the eighth grader arrested. The teen's crime? Wearing a t-shirt that had a picture of a rifle and text that said, “NRA: Protect your right."

The teenager, who has no previous criminal record, went before a judge last week. He was officially charged with obstructing an officer, which carries a potential penalty of a $500 fine and up to one year in jail. WOWKTV reports:

We obtained official court documents from both sides of this case. On one hand, he arresting officer from the Logan City Police Department, James Adkins, claims that when Jared refused to stop talking, that hindered his ability to do his job, hence, the obstruction charge. On the other side, Ben White points out that nowhere in the arresting officer's petition, does it mention Jared ever making any threats or acting in a violent manner.

"Jared didn’t do anything wrong," his lawyer said. "Officer Adkins could have done something differently," he added. The boy's stepfather, Allen Lardieiri, expressed his disbelief that the situation ever progressed this far. He said, "I don't' see how anybody would have an issue with a hunting rifle and NRA put on a t-shirt, especially when policy doesn't forbid it.”

Marcum insists that at the core of his legal trouble is a fight for constitutional rights. "What they're doing is trying to take away my rights, my freedom of speech and my second amendment,” Marcum said after being arrested. Lardieri stood by statement, reiterating that “what happened here in Logan can reverberate outside of Logan. This isn’t over and neither are our rights.”

The Logan County Board of Education's dress code can be found here. Although the school system forbids “clothing and accessories that display profanity, violence, discriminatory messages or sexually suggestive phrases” as well as advertisements for any alcohol, tobacco, or drug product,” there is no mention of firearms of any kind or the NRA.